Hot Beverage

Hot Beverage

(numbers from a calculation from elsewhere)
/*
Electron affinities of radicals, computed (isolated molecules, 298.15 K, ±0.7 kcal/mol):

radical: anion; electron affinity (kcal/mol)
COC1SCCCC1C[N]c1cc(O)c(Cl)c(F)c1: COC1SCCCC1C[N-]c1cc(O)c(Cl)c(F)c1; 51.0
COC1SCCCC1CNc1cc([O])c(Cl)c(F)c1: COC1SCCCC1CNc1cc([O-])c(Cl)c(F)c1; 62.6

* * *

Bonds broken and formed (computed, gas phase, 298.15 K, bond dissociation enthalpies in kcal/mol, from a machine-learned potential, ±0.5 kcal/mol)

C=C(C)C(=N)CC(N)=O + ammonia, N → C=C(C)N + N=CCC(N)=O: ΔH 9.0 kcal/mol
  broken: C-C in C=C(C)C(=N)CC(N)=O 98.7, N-H in ammonia, N 107.2
  formed: C-N in C=C(C)N 101.0, C-H in N=CCC(N)=O 95.9
*/

Hot beverages, encompassing drinks like coffee, tea, and hot chocolate, occupy a special and integral role in the lives and daily rituals of people across the globe. These soothing and invigorating beverages offer much more than just a means to warm and refresh the body; they are deeply steeped in cultural traditions and histories, transcending their basic utility as mere thirst-quenchers. This passage takes a deep dive into the world of hot beverages, exploring their origins, the intricate art of their preparation, their cultural significance, and their power to foster connections among individuals.

The historical roots of hot beverages can be traced back through centuries, with each beverage type possessing its own unique tale. Coffee, with its purported discovery in Ethiopia, has a narrative closely intertwined with the Arabian Peninsula. From its origins, the cultivation and enjoyment of coffee spread throughout the Middle East and eventually reached European shores

 Coffeehouses, known as “qahveh khaneh” in the Middle East and “kaveh kanes” in Turkey, played pivotal roles in shaping the social and intellectual life of the region, providing spaces where patrons could engage in stimulating conversations while relishing the invigorating effects of coffee.

Tea, originating in China, boasts a rich history spanning thousands of years. Legend has it that Emperor Shen Nong stumbled upon tea when tea leaves serendipitously wafted into a pot of boiling water. This discovery paved the way for the cultivation and widespread consumption of tea, extending from China to Japan, Korea, and Southeast Asia. Over time, the art of preparing tea evolved into a refined practice, with various rituals and ceremonies accompanying its brewing and enjoyment.

Hot chocolate, a comforting concoction derived from melted chocolate or cocoa, shares its history with the ancient civilizations of Mesoamerica. The Mayans and Aztecs are believed to be among the first to craft a bitter, spicy beverage using cacao beans. In the 16th century, Spanish explorer Hernán Cortés introduced cacao beans to Europe, where it was transformed into a sweetened and spiced delight, securing its place among the realm of hot beverages.

The allure of hot beverages goes beyond their historical significance and delves into the intricate art of preparation. Take coffee, for instance; it requires the meticulous selection of beans, precise roasting methods, and skillful brewing techniques to unlock its multifaceted and complex flavors. The espresso, a concentrated coffee brew produced by forcing hot water through finely-ground coffee beans, stands as an icon of Italian coffee culture. On the other hand, Turkish coffee is renowned for its finely ground coffee beans, brewed with sugar and served unfiltered. The pour-over method, favored by coffee enthusiasts, is a slower brewing process that places emphasis on the pour, water temperature, and the coffee-to-water ratio.

The preparation of tea is equally intricate and varies across different cultures. In China, the Gongfu tea ceremony involves multiple infusions of tea leaves, each requiring precise water temperature and steeping times. Japanese tea ceremonies, such as the Chanoyu, accentuate the aesthetics and grace inherent in the tea-making process, underscoring the meditative elements of this art. In contrast, the British tradition of afternoon tea revolves around the strong brewing of black tea, often complemented by pastries, sandwiches, and clotted cream.

Despite its apparent simplicity, hot chocolate allows room for creativity and personalization. It can be crafted using various types of chocolate, each imparting its distinct flavor profile, ranging from the intense bitterness of dark chocolate to the sweetness of milk chocolate. Additional ingredients such as spices, whipped cream, or marshmallows can be incorporated to elevate the flavor and texture of this delightful beverage. The experience of savoring a meticulously prepared cup of hot chocolate can evoke feelings of warmth, nostalgia, and indulgence.

The cultural significance of hot beverages is profound, often taking center stage in social customs and traditions. In many Middle Eastern and North African regions, coffee symbolizes hospitality, with freshly brewed coffee being a welcoming gesture for guests. It is customary to offer coffee during business meetings and social gatherings. Turkish coffee, in particular, is renowned for the practice of fortune-telling, wherein patterns formed by coffee grounds at the cup’s bottom are interpreted.

Pasted in at this point: numbers from a calculation
'''
# Electron affinities of radicals, computed (isolated molecules, 298.15 K, machine-learned potential, ±0.5 kcal/mol)

| radical | anion | electron affinity (kcal/mol) |
| --- | --- | --- |
| Cc1ccc2ccc([S])nc2c1 | Cc1ccc2ccc([S-])nc2c1 | 64.1 |
'''

Tea occupies a central role in countries like China, Japan, and the United Kingdom, where it symbolizes respect, extends a gesture of hospitality, and offers solace. The Japanese tea ceremony transcends mere tea consumption, embodying a way of life that emphasizes harmony, respect, purity, and tranquility. In England, the tradition of afternoon tea, complete with scones and clotted cream, serves as a beloved cultural ritual bridging the gap between lunch and dinner.

Hot chocolate is often associated with indulgence and celebration. In many Western countries, it is a cherished treat during winter holidays, often garnished with marshmallows or whipped cream. In Mexico, hot chocolate is enjoyed with a touch of cinnamon, creating a delightful and comforting beverage. The tradition of “chocolatada,” a hot chocolate drink, is deeply ingrained in Latin American culture and is frequently served during festive occasions.

Hot beverages also hold the power to foster connections and strengthen relationships. Coffee shops and cafés have evolved into gathering places where people come to meet, work, study, or simply unwind. They serve as hubs of social interaction, offering a space to connect with friends, family, or even strangers. The aroma of freshly brewed coffee or the delicate fragrance of tea creates an inviting atmosphere that encourages conversation and community.

In the workplace, the coffee break stands as a time-honored tradition, providing a brief respite from the demands of the day. Colleagues gather around the coffee machine or tea kettle, sharing a moment of camaraderie and catching up on both personal and professional news. These seemingly minor yet significant interactions contribute to a positive work environment and foster a sense of unity among coworkers.

Hot beverages also possess therapeutic and soothing qualities. A warm cup of tea can offer comfort during moments of stress or illness. Chamomile tea, for example, is celebrated for its calming and soothing properties, often recommended as a remedy for anxiety or sleeplessness. Hot water with lemon and honey is a common home remedy for sore throats and colds, offering relief and comfort during times of illness.

In conclusion, hot beverages are far more than mere thirst-quenchers; they are profoundly intertwined with human culture and tradition. Coffee, tea, and hot chocolate each have distinctive histories and methods of preparation that reflect the values and customs of the societies that cherish them.